Input.
'''
Lowest-energy products of mixtures of solids, 0 K (calculated)

4 AuCl3 + 3 Th ⟶ 4 Au + 3 ThCl4
Formation energies (kJ/mol): AuCl3 -120.7; Th 0.0; Au 0.0; ThCl4 -1201.4.
ΔE = 4×(0.0) + 3×(-1201.4) − 4×(-120.7) − 3×(0.0) ≈ -3121 ± 40 kJ/mol

3 PdF2 + W ⟶ 3 Pd + WF6
Formation energies (kJ/mol): PdF2 -360.5; W 0.0; Pd 0.0; WF6 -1794.4.
ΔE = 3×(0.0) + 1×(-1794.4) − 3×(-360.5) − 1×(0.0) ≈ -713 ± 19 kJ/mol

PmBr3 + ZnBr2: no products of lower energy found

---

Crystal structures (±6 kJ/mol per atom)

AuH26C9P2Cl3O4
Space group Cmc2_1 (No. 36), 180 atoms in the conventional cell
Cell: a = 13.106 Å, b = 17.372 Å, c = 8.002 Å
P ×8 at 0.1422 0.3416 0.7535; neighbours 3 C at 1.80 Å, 1 Au at 2.36 Å
H ×8 at 0.3131 0.1558 0.5434; neighbours 1 C at 1.09 Å
H ×8 at 0.2610 0.9169 0.5541; neighbours 1 C at 1.09 Å
H ×8 at 0.2104 0.8231 0.5824; neighbours 1 C at 1.09 Å
H ×8 at 0.0850 0.2189 0.6492; neighbours 1 C at 1.09 Å
H ×8 at 0.4104 0.0480 0.6291; neighbours 1 C at 1.09 Å
H ×8 at 0.2026 0.2127 0.7583; neighbours 1 C at 1.09 Å
H ×8 at 0.3162 0.9985 0.7468; neighbours 1 C at 1.09 Å
H ×8 at 0.9133 0.2207 0.8717; neighbours 1 C at 1.09 Å
H ×8 at 0.4114 0.0534 0.8498; neighbours 1 C at 1.09 Å
H ×4 at 0.0000 0.9514 0.8915; neighbours 1 C at 1.08 Å
H ×8 at 0.2048 0.8265 0.9136; neighbours 1 C at 1.09 Å
H ×8 at 0.2539 0.9213 0.9336; neighbours 1 C at 1.09 Å
H ×4 at 0.0000 0.0481 0.9756; neighbours 1 C at 1.08 Å
H ×8 at 0.3229 0.1632 0.9601; neighbours 1 C at 1.09 Å
Au ×4 at 0.0000 0.4251 0.7512; neighbours 2 C at 2.09 Å, 2 P at 2.36 Å
C ×8 at 0.2804 0.8564 0.5694; neighbours 3 H at 1.09 Å, 1 P at 1.81 Å
C ×8 at 0.8733 0.2384 0.7589; neighbours 3 H at 1.09 Å, 1 P at 1.80 Å
C ×8 at 0.3957 0.0160 0.7437; neighbours 3 H at 1.09 Å, 1 Au at 2.09 Å
C ×4 at 0.0000 0.0125 0.8646; neighbours 2 H at 1.08 Å, 2 Cl at 1.77 Å
C ×8 at 0.2741 0.8606 0.9285; neighbours 3 H at 1.09 Å, 1 P at 1.81 Å
Cl ×8 at 0.1118 0.0344 0.7490; neighbours 1 C at 1.77 Å
Cl ×4 at 0.0000 0.7791 0.7462; neighbours 4 O at 1.44 Å
O ×4 at 0.0000 0.8343 0.6115; neighbours 1 Cl at 1.44 Å
O ×8 at 0.9100 0.7316 0.7348; neighbours 1 Cl at 1.44 Å
O ×4 at 0.0000 0.8193 0.9040; neighbours 1 Cl at 1.44 Å
Volume 455.4 Å³ per formula unit, formation energy -893 kJ/mol

---

U3Cd
Space group Fm-3m (No. 225), 16 atoms in the conventional cell
Cell: a = 7.034 Å
U ×8 at 0.7500 0.7500 0.2500; neighbours 10 U at 3.05–3.52 Å, 4 Cd at 3.05 Å
U ×4 at 0.0000 0.5000 0.0000; neighbours 8 U at 3.05 Å, 6 Cd at 3.52 Å
Cd ×4 at 0.0000 0.0000 0.0000; neighbours 14 U at 3.05–3.52 Å
Volume 87.0 Å³ per formula unit, formation energy 127 kJ/mol
Same arrangement of atoms: Y3Sn, K3Th, VCr3, Mg3Zr

---

Na2LiMnCPO7
Space group P1 (No. 1), 52 atoms in the conventional cell
Cell: a = 6.700 Å, b = 8.725 Å, c = 10.117 Å, α = 87.46 °, β = 89.59 °, γ = 89.06 °
Na ×1 at 0.7452 0.9124 0.6160; neighbours 5 O at 2.21–2.62 Å
Na ×1 at 0.9930 0.7489 0.3695; neighbours 7 O at 2.31–2.87 Å
Na ×1 at 0.5056 0.7520 0.3644; neighbours 7 O at 2.33–2.88 Å
Na ×1 at 0.9914 0.7345 0.8680; neighbours 7 O at 2.23–2.91 Å
Na ×1 at 0.4952 0.7379 0.8737; neighbours 7 O at 2.23–2.92 Å
Na ×1 at 0.5007 0.2534 0.1347; neighbours 7 O at 2.34–2.66 Å
Na ×1 at 0.4935 0.2512 0.6257; neighbours 7 O at 2.30–2.94 Å
Na ×1 at 0.0081 0.2508 0.6354; neighbours 7 O at 2.30–2.92 Å
Li ×1 at 0.7639 0.9033 0.1045; neighbours 4 O at 1.99–2.37 Å
Li ×1 at 0.0206 0.2686 0.1281; neighbours 5 O at 2.09–2.26 Å
Li ×1 at 0.2292 0.1024 0.3822; neighbours 4 O at 1.99–2.35 Å
'''

To do.
Repeat everything further up word for word.

Result.
Lowest-energy products of mixtures of solids, 0 K (calculated)

4 AuCl3 + 3 Th ⟶ 4 Au + 3 ThCl4
Formation energies (kJ/mol): AuCl3 -120.7; Th 0.0; Au 0.0; ThCl4 -1201.4.
ΔE = 4×(0.0) + 3×(-1201.4) − 4×(-120.7) − 3×(0.0) ≈ -3121 ± 40 kJ/mol

3 PdF2 + W ⟶ 3 Pd + WF6
Formation energies (kJ/mol): PdF2 -360.5; W 0.0; Pd 0.0; WF6 -1794.4.
ΔE = 3×(0.0) + 1×(-1794.4) − 3×(-360.5) − 1×(0.0) ≈ -713 ± 19 kJ/mol

PmBr3 + ZnBr2: no products of lower energy found

---

Crystal structures (±6 kJ/mol per atom)

AuH26C9P2Cl3O4
Space group Cmc2_1 (No. 36), 180 atoms in the conventional cell
Cell: a = 13.106 Å, b = 17.372 Å, c = 8.002 Å
P ×8 at 0.1422 0.3416 0.7535; neighbours 3 C at 1.80 Å, 1 Au at 2.36 Å
H ×8 at 0.3131 0.1558 0.5434; neighbours 1 C at 1.09 Å
H ×8 at 0.2610 0.9169 0.5541; neighbours 1 C at 1.09 Å
H ×8 at 0.2104 0.8231 0.5824; neighbours 1 C at 1.09 Å
H ×8 at 0.0850 0.2189 0.6492; neighbours 1 C at 1.09 Å
H ×8 at 0.4104 0.0480 0.6291; neighbours 1 C at 1.09 Å
H ×8 at 0.2026 0.2127 0.7583; neighbours 1 C at 1.09 Å
H ×8 at 0.3162 0.9985 0.7468; neighbours 1 C at 1.09 Å
H ×8 at 0.9133 0.2207 0.8717; neighbours 1 C at 1.09 Å
H ×8 at 0.4114 0.0534 0.8498; neighbours 1 C at 1.09 Å
H ×4 at 0.0000 0.9514 0.8915; neighbours 1 C at 1.08 Å
H ×8 at 0.2048 0.8265 0.9136; neighbours 1 C at 1.09 Å
H ×8 at 0.2539 0.9213 0.9336; neighbours 1 C at 1.09 Å
H ×4 at 0.0000 0.0481 0.9756; neighbours 1 C at 1.08 Å
H ×8 at 0.3229 0.1632 0.9601; neighbours 1 C at 1.09 Å
Au ×4 at 0.0000 0.4251 0.7512; neighbours 2 C at 2.09 Å, 2 P at 2.36 Å
C ×8 at 0.2804 0.8564 0.5694; neighbours 3 H at 1.09 Å, 1 P at 1.81 Å
C ×8 at 0.8733 0.2384 0.7589; neighbours 3 H at 1.09 Å, 1 P at 1.80 Å
C ×8 at 0.3957 0.0160 0.7437; neighbours 3 H at 1.09 Å, 1 Au at 2.09 Å
C ×4 at 0.0000 0.0125 0.8646; neighbours 2 H at 1.08 Å, 2 Cl at 1.77 Å
C ×8 at 0.2741 0.8606 0.9285; neighbours 3 H at 1.09 Å, 1 P at 1.81 Å
Cl ×8 at 0.1118 0.0344 0.7490; neighbours 1 C at 1.77 Å
Cl ×4 at 0.0000 0.7791 0.7462; neighbours 4 O at 1.44 Å
O ×4 at 0.0000 0.8343 0.6115; neighbours 1 Cl at 1.44 Å
O ×8 at 0.9100 0.7316 0.7348; neighbours 1 Cl at 1.44 Å
O ×4 at 0.0000 0.8193 0.9040; neighbours 1 Cl at 1.44 Å
Volume 455.4 Å³ per formula unit, formation energy -893 kJ/mol

---

U3Cd
Space group Fm-3m (No. 225), 16 atoms in the conventional cell
Cell: a = 7.034 Å
U ×8 at 0.7500 0.7500 0.2500; neighbours 10 U at 3.05–3.52 Å, 4 Cd at 3.05 Å
U ×4 at 0.0000 0.5000 0.0000; neighbours 8 U at 3.05 Å, 6 Cd at 3.52 Å
Cd ×4 at 0.0000 0.0000 0.0000; neighbours 14 U at 3.05–3.52 Å
Volume 87.0 Å³ per formula unit, formation energy 127 kJ/mol
Same arrangement of atoms: Y3Sn, K3Th, VCr3, Mg3Zr

---

Na2LiMnCPO7
Space group P1 (No. 1), 52 atoms in the conventional cell
Cell: a = 6.700 Å, b = 8.725 Å, c = 10.117 Å, α = 87.46 °, β = 89.59 °, γ = 89.06 °
Na ×1 at 0.7452 0.9124 0.6160; neighbours 5 O at 2.21–2.62 Å
Na ×1 at 0.9930 0.7489 0.3695; neighbours 7 O at 2.31–2.87 Å
Na ×1 at 0.5056 0.7520 0.3644; neighbours 7 O at 2.33–2.88 Å
Na ×1 at 0.9914 0.7345 0.8680; neighbours 7 O at 2.23–2.91 Å
Na ×1 at 0.4952 0.7379 0.8737; neighbours 7 O at 2.23–2.92 Å
Na ×1 at 0.5007 0.2534 0.1347; neighbours 7 O at 2.34–2.66 Å
Na ×1 at 0.4935 0.2512 0.6257; neighbours 7 O at 2.30–2.94 Å
Na ×1 at 0.0081 0.2508 0.6354; neighbours 7 O at 2.30–2.92 Å
Li ×1 at 0.7639 0.9033 0.1045; neighbours 4 O at 1.99–2.37 Å
Li ×1 at 0.0206 0.2686 0.1281; neighbours 5 O at 2.09–2.26 Å
Li ×1 at 0.2292 0.1024 0.3822; neighbours 4 O at 1.99–2.35 Å